Thursday, September 12, 2013

By Haris Jahangeer

Afghanistan has been repeatedly ranked as one of most corrupt countries in the world; the 2012 Corruption Perception Index (CPI) ranked Afghanistan the third most corrupt country in the world with a score 8 out of 100. Afghanistan, together with North Korea and Somalia, are the only countries that scored below 10 among 174 States in this index, which means that the public sector is perceived as very corrupt in those countries.The National Corruption Survey (NCS) 2012, conducted by Integrity Watch Afghanistan in 2012, attests that corruption is considered the third biggestproblem byAfghans citizens after insecurity and unemployment. Approximately $ 1.25 billion waspaid in bribes in 2012, which is equal to 6% of Afghanistan’s GDP.Theimperative questionwe need to askis: why there is so much corruption in Afghanistan?[i]

There are a large number of factors contributing to this chaotic situation, ranging from the patronage nature of society to the flooding international aid in the aftermath of Taleban regime.This blog will explore one of the multiple reasons of the endemic corruption in Afghanistan: the link between corruption and the low wage of ordinary civil servants and disruption caused by the much higher wages of staff and advisors in governmental positionsfunded by international donors. This is especially important tounderstanding administrative and petty corruption since the civil servants who are in charge of service delivery receive inadequatewages to cover simple living costs.

There is a direct link between low salary of government officials and corruption.Therefore,the anti-corruption campaign must take in account this element.The low salary of Afghan government employeesis a source of demotivation. This encourages them to extract bribesfrom clients without feeling any guilt, especially when they see a considerable number of government employees who are paid throughinternational funding gettingmuch higher earnings plus better working environment and fancy equipment. These issues contribute topoor quality of services and widespread corruption. This may sound like a sweeping claim, but if you take a few minutes and talk to any governmental employee, the first challenge that they most likely point out is their own lowsalary.The second issue would probably be the grievances from the incentives and privileges of so-called ‘professional elites’.

According to Ministry of Finance data cited in one of the World Bank reports,an ordinary civil servant wage is ranged from $50 to $500 per month. However, a number of civil servants who went through the Pay and Grade process get from US $100 to over US $700 per month. There is a huge gap between this amount and salaries ofexternally funded staff,which rangefromUS $200to US $4000 per month.There are approximately 7000 ofexternally funded staff members working in the government of Afghanistan.[ii] In addition, when it comes to salaries or high ranked advisors and international consultants, the gap is even wider. The cost of a full-time international consultant is estimated between$250,000– $500,000 for the Afghan government annually.[iii] Buying technical assistance for reconstruction of Afghanistan has cost billions of dollars since the collapse of Taleban regime. For example, in 2009, underthe Obama administration, almost 1000 technical experts were deployed in Afghanistan to help the government ona wide range of issues from economic development to rule of law. It was extremely expensive, costing the United State almost two billion USD.[iv] The question remain that needs to be answered is, what has been the contribution of deployment of development missionaries?Surprisingly, the Afghan stateremains fragile, as it was ranked the 6th most fragile state in the world, according to 2012 Failed State Index.

When you discussthis situationwith civil servants,and especially about the contributions of advisors, you immediately feel the existence of strong sense of jealousy among the civil servants. Onone occasion, one of government employees franklyexpressed his frustrations withthe existence ofthis double standard wagesystem. He said that “people who are in the projects as an advisor are not somuch different regardingthe in qualifications than us, except that they just know a few words in English or they have a foreign passport.”[v]Furthermore, the sense of jealousy toward international consultants is also easily and often visible. For instance, some of national advisors mentioned that there is no significant dissimilarity between them and international advisors, except the advisors get high salaries, security, holiday and the work they produce is a good thing to attract more funding from donors—nothing else.[vi]

The irony is that these advisors are assigned to build the capacity of the same civil servant who feels inferiortothem and also always gossiping about their salaries, luxury offices and other privileges that they have.In capacity-buildingprogrammes mutual cooperation andtrust are extremely important. At the end of the day,the objective of any capacity-building intervention is to transfer the knowledge and skills of technical assisters totrainees, and this is virtually impossible without mutual cooperation and within a broken relationship marked by mistrust. One of the advisorsat the Ministry of Agriculture and Livestock cited a civil servant who told him during training that “it would have been better to increase our salaries instead of all the repetitive trainings”.[vii] What happens in this circumstance is very obvious: the capacity-building programme will not meet its intended objectives and it actually increases the risk of corruption in the system.

This double standard waging system undermines publicadministration reforms intended to mitigate the risk of corruption, and it may even have the reverse effects.Competent governmentstaff from the public sector getdemotivated and leave the administration system. Upon receiving new skills theywill leave thepublic sector and be hired in proxy systems which are designed to build the capacity of government institutions.  There are many instances when civil servants who gain basic knowledge of project management and English orwhohave been sent abroad have been hired as a consultant. This is kind of a brain-drain from public service.Consequently, less competent people remain in the Afghan government. On one hand, they are unable to provide high quality of service. On the other hand, due to unequal treatment, they feel more justification for misusing the power entrusted to them for private gain.It is worth mentioning that the dysfunctional and complicated bureaucracy in state administration makes the extraction of money out their clients’ pocket easier.

This is one of the reasonswhy wehave so much corruption inAfghanistan. Establishment of a meaningful payment mechanism thattreats public officials fairly is a critical step toward mitigating corruption. Harmonization of the scale of salaries in the government must be the most important component of such mechanism.Civil society should advocate for promoting a fair payment system and greater transparency in capacity-building programs. The International community can also play major role in persuading the government to develop a fair payment system and address the challenge of externally funded staff.

[i] Note: this blog is written based on the data a number of interviews and observation that were conducted  early 2013
[ii] World Bank  (2012), Afghanistan in Transition: Looking Beyond 2014,,contentMDK:23052411~pagePK:34370~piPK:34424~theSitePK:4607,00.html
[iii]MethwWoldman , (2008) Falling Short: Aid Effectiveness in Afghanistan
[iv]Cornwell , Susaun (2011), Reuters ,
[v]   Interview, Government Official , Feb 2013 , Kabul
[vi] Interview , Mustafa Sorush  , Government Advisor March 2013 Kabul  ,
[vii]  Interview,  Government Advisor , March 2013 , Kabul  

1 comment:

  1. If Afghan people will have a chance to have an income protection cover, they would much rather purchase one instead of relying on their government in times of unemployment.


[To do]
Copy the lines further down from the one with "438.0" on.

[Input]
<<<
# Calculated bonds broken and formed (gas phase, 298.15 K, bond dissociation enthalpies in kJ/mol, ±2 kJ/mol)

CS(=O)CCC(=O)O + ammonia (N) → hydroxylamine (NO) + CS(=O)CCC=O
Broken: O-C in CS(=O)CCC(=O)O 458.7, N-H in ammonia (N) 448.6
Formed: O-N in hydroxylamine (NO) 265.9, C-H in CS(=O)CCC=O 377.3
ΔH = 907.3 - 643.2 = 264.1 kJ/mol

CS(=O)CCCC(=O)O + methane (C) → propionic acid (CCC(=O)O) + CCS(C)=O
Broken: C-C in CS(=O)CCCC(=O)O 362.0, C-H in methane (C) 438.0
Formed: C-C in propionic acid (CCC(=O)O) 362.8, C-H in CCS(C)=O 419.8
ΔH = 800.0 - 782.6 = 17.4 kJ/mol
>>>

[Result]
Broken: C-C in CS(=O)CCCC(=O)O 362.0, C-H in methane (C) 438.0
Formed: C-C in propionic acid (CCC(=O)O) 362.8, C-H in CCS(C)=O 419.8
ΔH = 800.0 - 782.6 = 17.4 kJ/mol